Life Expectancy Similar for HAE Patients and General Population in Italy, Study Shows

The text is interrupted here by a data listing:
X2O3 (C2/m), X = Ce, Pr, Sm, Eu, Gd, Dy, Ho, Tm and Lu (computed, ±3 kJ/mol per atom)

compound  a (Å)   b (Å)  c (Å)  β (°)  X–O distance (Å)  formation energy from the elements (kJ/mol)
Ce2O3     14.352  3.723  9.018  99.7   2.30              -1806
Pr2O3     14.233  3.702  8.961  99.8   2.28              -1794
Sm2O3     14.095  3.598  8.794  99.9   2.24              -1809
Eu2O3     14.054  3.576  8.755  100.0  2.23              -1657
Gd2O3     13.998  3.556  8.716  99.9   2.21              -1833
Dy2O3     13.871  3.489  8.598  100.1  2.18              -1858
Ho2O3     13.833  3.466  8.556  100.1  2.17              -1874
Tm2O3     13.766  3.422  8.479  100.2  2.15              -1881
Lu2O3     13.686  3.387  8.403  100.3  2.13              -1898

* * *

J2Pd2Cd (P4/mbm), J = La, Ce, Pr, Nd, Sm, Gd, Tb, Dy, Ho, Er, Tm and Yb (±5 kJ/mol per atom)

compound  a (Å)  c (Å)  formation energy (kJ/mol)
La2Pd2Cd  7.826  3.955  -361
Ce2Pd2Cd  7.764  3.876  -371
Pr2Pd2Cd  7.745  3.857  -376
Nd2Pd2Cd  7.722  3.827  -376
Sm2Pd2Cd  7.673  3.792  -381
Gd2Pd2Cd  7.645  3.751  -385
Tb2Pd2Cd  7.633  3.705  -393
Dy2Pd2Cd  7.621  3.675  -399
Ho2Pd2Cd  7.616  3.643  -405
Er2Pd2Cd  7.594  3.631  -408
Tm2Pd2Cd  7.588  3.612  -406
Yb2Pd2Cd  7.493  3.826  -324

* * *

X2Re3B6 (C2/c), X = Ce, Pr, Nd and Sm (±0.05 eV per atom)

compound,a (Å),b (Å),c (Å),β (°),volume per formula unit (Å³),X–B distance (Å),formation energy (eV per formula unit)
Ce2Re3B6,6.754,10.558,7.477,91.0,133.3,2.71,-5.81
Pr2Re3B6,6.765,10.604,7.525,90.9,134.9,2.73,-5.32
Nd2Re3B6,6.759,10.576,7.513,90.9,134.2,2.72,-5.41
Sm2Re3B6,6.744,10.514,7.478,91.0,132.6,2.69,-5.63

-----

Crystal structure (calculated, ±0.05 eV/atom)

### ZrV2
Space group P6_3/mmc (No. 194), 12 atoms in the conventional cell
Cell: a = 5.323 Å, c = 8.172 Å
Zr ×4 at 0.3333 0.6667 0.4375; neighbours 12 V at 2.96–3.12 Å, 4 Zr at 3.06–3.24 Å
V ×2 at 0.0000 0.0000 0.5000; neighbours 6 V at 2.58 Å, 6 Zr at 3.12 Å
V ×6 at 0.8294 0.1706 0.2500; neighbours 6 V at 2.58–2.72 Å, 6 Zr at 2.96–3.07 Å
Volume 50.1 Å³ per formula unit, formation energy 0.026 eV/atom
Same arrangement of atoms: HfMn2, Cu2Cd, ScZn2, HfFe2
-- end --
In Italy, people with hereditary angioedema (HAE) types 1 or 2 are not at an increased risk of premature death relative to the general population, and swelling that blocks the airway is not the main cause of death, a new study has found.
The study, “Life expectancy in Italian patients with hereditary angioedema due to C1 inhibitor deficiency,” was published in The Journal of Allergy and Clinical Immunology: In Practice.
HAE types 1 and 2 are both caused by mutations in the gene that provides  instructions for making the C1-inhibitor protein (C1-INH); collectively, they are referred to as C1-INH-HAE. This is the most common cause of HAE, with an estimated prevalence of one in every 65,000 people In Italy.
-- a data listing --
____________
## Relaxed crystal structure (computed, ±0.05 eV per atom)

### Sm2Co3Ge5
Space group C2/c (No. 15), 40 atoms in the conventional cell
Cell: a = 11.124 Å, b = 11.789 Å, c = 5.732 Å, β = 119.49 °
Sm ×8 at 0.7669 0.6368 0.7665; neighbours 10 Ge at 2.90–3.23 Å, 7 Co at 3.07–3.50 Å, 4 Sm at 3.93–4.31 Å
Co ×8 at 0.1000 0.3608 0.6212; neighbours 5 Ge at 2.33–2.41 Å, 5 Sm at 3.07–3.50 Å, 1 Co at 3.22 Å
Co ×4 at 0.0000 0.0039 0.7500; neighbours 6 Ge at 2.41–2.76 Å, 2 Co at 2.87 Å, 4 Sm at 3.32–3.42 Å
Ge ×8 at 0.3340 0.4049 0.8294; neighbours 3 Co at 2.33–2.45 Å, 2 Ge at 2.63 Å, 4 Sm at 2.90–3.23 Å
Ge ×4 at 0.0000 0.2172 0.7500; neighbours 3 Co at 2.34–2.52 Å, 4 Ge at 2.63–2.87 Å, 4 Sm at 3.07–3.21 Å
Ge ×4 at 0.0000 0.5081 0.7500; neighbours 4 Co at 2.37–2.41 Å, 2 Ge at 2.87 Å, 4 Sm at 3.05–3.20 Å
Ge ×4 at 0.0000 0.7700 0.7500; neighbours 3 Co at 2.41–2.76 Å, 4 Ge at 2.64–2.87 Å, 4 Sm at 3.07–3.18 Å
Volume 163.6 Å³ per formula unit, formation energy -6.59 eV per formula unit
____________
HAE is characterized by sudden and recurrent episodes of swelling in the deep layers of the skin, caused by leaky blood vessels. It normally affects the face, extremities, and gastrointestinal tract, but patients may experience swelling attacks in the upper airways, which can be life-threatening.
Such attacks can be effectively managed if treatment is given promptly, but they are still believed to be common causes of death in HAE. Despite this, studies actually assessing the life expectancy and cause of death for people with HAE are scarce.
To address that, researchers examined data collected by the ITAlian network for C1-INH-HAE (ITACA) in the HAE Global Registry (NCT03828279), a group of people with C1-INH-HAE who were diagnosed from 1973. This included 1113 people, 90 of whom had died as of 2018.
Because there was a greater likelihood for death in the study as time went on and participants aged, the researchers used age-adjusted data from the general Italian population to estimate how many study participants would have been expected to die over the course of the observation.
These estimates were 54.4 deaths for females and 39.8 for males. The actual numbers of deaths observed were 43 females and 47 males. For both genders, the differences between the estimated and observed numbers of deaths were not statistically significant.
Furthermore, when researchers looked at the most recent data (2011–2017), the average age at death in HAE patients was 78.2 years for females and 72.6 for males. For the general Italian population, these respective values were 82.9 and 77.4 years.
“In this survey, life expectancy was not significantly different in comparison with the general population,” researchers wrote.
Causes of death were identified in medical records for all but two of the 90 people who died during the observation period. The most common cause of death was cancer (32% of deaths), followed by heart disease (24%). These are common causes of death reported in the general population.
However, death by swelling-induced suffocation was the cause of death in only five (6%) patients. In all five cases, treatment was either not available or was delayed substantially.
“We conclude that upon availability and appropriate use of on demand treatment, asphyxiation is not leading cause of death in C1-INH-HAE patients,” the researchers wrote.